We have baby robins! Click here if you missed the story and pictures a few weeks ago about Mama Robin re-building her nest in our drain pipe. Oh my goodness, these littles are so precious. We keep a set of binoculars by the kitchen window so we can observe them up close.
I saw the first bobble head a couple of days ago and then today, while mama was out of the nest, one baby persistently used all her strength to lift her head up out of the nest, mouth wide open, hoping something would fall in. (Photo above and video link
Trust and provision are our lessons today from this newborn robin. She has been thrust from the safety and comfort of what she had previously known, and found herself in a world full of uncertainty and newness.
She has no idea what lays in store for her and instinctively will take things moment by moment. (POW, did you catch that? Being present is a natural instinct that some of us, myself included, stray too far from.)
Unapologetically, Baby Robin makes her needs known and waits expectantly for them to be filled. Her mama has to leave the nest at times, and though Baby will have periods of wondering where Mama Robin is and when will she return, it doesn’t mean she has been abandoned. Quite the opposite.
Especially in her absence, Mama Robin is demonstrating her love for her babies. She leaves them to work in conjunction with Papa Robin to gather the provision needed to meet all of Baby Robin’s needs. So even when she’s not there, Mama Robin is ever present, ever watchful and totally committed to her babies’ wellbeing.
When we are walking through unknown circumstances, and it seems like we are all alone, not quite sure how we’re going to get our needs met, we can trust that our good plan is already unfolding. Everything we need is going to be provided. We can trust in that encompassing care and let ourselves relax.
I don’t know what you’re walking through, but this is a great reminder to me as we dive deeper into the building process. I am definitely not in charge. I can worry about every detail falling into the right place, or I can
trust that God sees the bigger picture and is working all things for my good.
To back up my profession of trust, I wrote a few things down this morning on a small piece of paper, folded it up and dropped it in my
God box. (Read more about that practice in my book, Finding the Gift: Daily Meditations for Mindfulness, the entry for October 24, God Box). As I sit in a posture of ease and surrender, I am reminding myself that I am Baby Robin, expectantly waiting for timely provision, and I don't need to nurse my doubts and fears.
Regarding the bird
family hatching outside my kitchen window, I have a "birds-eye view." I know Mama Robin is going to come and go, come and go, but that she is 110% there for her babies. We can apply that same higher perspective to each of our situations. Baby Robins, all of us!
This next section is for those of you who struggle to believe you really are being cared for...
I purposely keep my writing mostly non-religious for reasons I’m happy to
discuss with you one on one. Seriously, email me! But as I said, in Finding the Gift on March 15 entitled Someone’s Got My Back, I choose to believe God has my back. (And yours, too.) If you don’t believe in God, or you tried before, but had a bad experience with church and man, maybe it's time to try again? Start small.
Embark on an experiment to believe God has your back. Consider imagining that you are like Baby Robin, and that there is a loving, nurturing, all-providing God taking care of you right now, making sure all your needs are met, even in the absence of tangible proof in this moment. How great does that feel?
If Baby Robin is special enough to get all her needs met, how much more special are you? How much more can you trust that the necessary provisions have been made to meet all your basic needs, sprinkled with unexpected gifts also? Does it feel good to imagine this might be
true? Baby steps.
Many years ago I did a similar make-believe experiment to repair a broken idea of God and cultivate a personal relationship with who I chose to believe God to be. Over time, I eliminated all the residual
religious, man-made junk that previously had led to twenty years of hating God and anything that smelled like religion.
I went from believing that God had never been there for me, to seeing how God had always
been there for me. I love sharing my story with anyone who has suffered at the hands of well-meaning religious people. If I’m speaking to you, and you’ve wanted to get past the hurt and confusion, please send me an email. If I can find healing in this area, I know anyone can.
Faith fosters hope, and our spirits need all the hope we will allow into our lives. Choosing to believe we are all cared for, like Baby Robin, is hope-ful. God has you even more than the birds, and has made provision for every last thing you might need, and then some. If you have struggled with believing in God, perhaps it's time to try it on again as an experiment. I’m here to cheer you on in either case. Enjoy this video of baby robin!

== To do ==
Copy the lines further on exactly.

== Input ==
+++
Computed bonds broken and formed (gas phase, 298.15 K, bond dissociation enthalpies in kcal/mol, ±0.6 kcal/mol)

COC(=O)CN=Cc1ccco1 + Br -> COC(=O)CBr + N=Cc1ccco1: ΔH 3.0 kcal/mol
  broken: C-N in COC(=O)CN=Cc1ccco1 71.1, Br-H in Br 87.2
  formed: C-Br in COC(=O)CBr 62.8, N-H in N=Cc1ccco1 92.5


Calculated reaction enthalpies from bond strengths (isolated molecules, 298.15 K, bond dissociation enthalpies in kJ/mol, machine-learned potential, ±2 kJ/mol):

CC(=O)C(=N)CC1CO1 + hydrogen ([H][H]) → N=CCC1CO1 + acetaldehyde (CC=O): ΔH 3.7 kJ/mol
  broken: C-C in CC(=O)C(=N)CC1CO1 341.9, H-H in hydrogen ([H][H]) 435.4
  formed: C-H in N=CCC1CO1 400.7, C-H in acetaldehyde (CC=O) 372.9

COCOC(=O)C(O)NC(C)=O + methane (C) → COCOC + CC(=O)NC(O)C=O: ΔH 121.7 kJ/mol
  broken: O-C in COCOC(=O)C(O)NC(C)=O 412.6, C-H in methane (C) 438.0
  formed: O-C in COCOC 347.7, C-H in CC(=O)NC(O)C=O 381.2

NC(=O)c1cc(O)no1 + chlorine (ClCl) → NC(=O)c1onc(O)c1Cl + hydrogen chloride (Cl): ΔH -92.0 kJ/mol
  broken: C-H in NC(=O)c1cc(O)no1 517.8, Cl-Cl in chlorine (ClCl) 242.0
  formed: C-Cl in NC(=O)c1onc(O)c1Cl 420.7, H-Cl in hydrogen chloride (Cl) 431.1

CC(CC=O)c1ccc(N)cc1 + ammonia (N) → formamide (NC=O) + CC(C)c1ccc(N)cc1: ΔH -41.3 kJ/mol
  broken: C-C in CC(CC=O)c1ccc(N)cc1 350.5, N-H in ammonia (N) 448.6
  formed: C-N in formamide (NC=O) 416.0, C-H in CC(C)c1ccc(N)cc1 424.4
+++

== Result ==
Computed bonds broken and formed (gas phase, 298.15 K, bond dissociation enthalpies in kcal/mol, ±0.6 kcal/mol)

COC(=O)CN=Cc1ccco1 + Br -> COC(=O)CBr + N=Cc1ccco1: ΔH 3.0 kcal/mol
  broken: C-N in COC(=O)CN=Cc1ccco1 71.1, Br-H in Br 87.2
  formed: C-Br in COC(=O)CBr 62.8, N-H in N=Cc1ccco1 92.5


Calculated reaction enthalpies from bond strengths (isolated molecules, 298.15 K, bond dissociation enthalpies in kJ/mol, machine-learned potential, ±2 kJ/mol):

CC(=O)C(=N)CC1CO1 + hydrogen ([H][H]) → N=CCC1CO1 + acetaldehyde (CC=O): ΔH 3.7 kJ/mol
  broken: C-C in CC(=O)C(=N)CC1CO1 341.9, H-H in hydrogen ([H][H]) 435.4
  formed: C-H in N=CCC1CO1 400.7, C-H in acetaldehyde (CC=O) 372.9

COCOC(=O)C(O)NC(C)=O + methane (C) → COCOC + CC(=O)NC(O)C=O: ΔH 121.7 kJ/mol
  broken: O-C in COCOC(=O)C(O)NC(C)=O 412.6, C-H in methane (C) 438.0
  formed: O-C in COCOC 347.7, C-H in CC(=O)NC(O)C=O 381.2

NC(=O)c1cc(O)no1 + chlorine (ClCl) → NC(=O)c1onc(O)c1Cl + hydrogen chloride (Cl): ΔH -92.0 kJ/mol
  broken: C-H in NC(=O)c1cc(O)no1 517.8, Cl-Cl in chlorine (ClCl) 242.0
  formed: C-Cl in NC(=O)c1onc(O)c1Cl 420.7, H-Cl in hydrogen chloride (Cl) 431.1

CC(CC=O)c1ccc(N)cc1 + ammonia (N) → formamide (NC=O) + CC(C)c1ccc(N)cc1: ΔH -41.3 kJ/mol
  broken: C-C in CC(CC=O)c1ccc(N)cc1 350.5, N-H in ammonia (N) 448.6
  formed: C-N in formamide (NC=O) 416.0, C-H in CC(C)c1ccc(N)cc1 424.4